There are 7 sets in this post:
Aelia Autumn; Aelia Jewels; Aelia Lonesome; Pooklet Naturals; Pooklet Unnaturals; and CuriousB.
Here's a few shots of the hair:
(Toddler, CuriousB SpringLeaf)
(Elder, CuriousB Steel)
(Adult, Pooklet 6, different angles)
Here are the swatches for each set to show you what colours there are in each.
Aelia Autumn:
01. Plum
02. Magenta
03. DesatPurple
04. Purple Haze
05. Denim
06. Royal Blue
07. Teal
08. Dark Teal
09. Emerald
Pasted in at this point: numbers from a calculation
A molecule relaxed and distorted: calculated positions (Å); atoms in the order of the SMILES, hydrogens last

# C#C[SiH2]OCCc1ccccc1

Relaxed:
24
positions
C 0.990 -3.783 2.612
C 0.877 -2.602 2.358
Si 0.707 -0.826 1.952
O -0.864 -0.439 1.742
C -1.635 -0.927 0.654
C -1.990 0.216 -0.287
C -0.759 0.845 -0.877
C -0.174 1.962 -0.282
C 1.014 2.490 -0.776
C 1.634 1.904 -1.874
C 1.056 0.794 -2.480
C -0.132 0.271 -1.983
H 1.093 -4.817 2.839
H 1.500 -0.588 0.735
H 1.183 -0.016 3.079
H -2.541 -1.377 1.061
H -1.090 -1.704 0.107
H -2.632 -0.178 -1.077
H -2.561 0.957 0.271
H -0.650 2.413 0.578
H 1.458 3.353 -0.301
H 2.559 2.312 -2.257
H 1.529 0.337 -3.337
H -0.576 -0.597 -2.457

7.5 kcal/mol higher:
24
positions
C 1.009 -3.762 2.639
C 0.874 -2.602 2.364
Si 0.689 -0.831 1.966
O -0.879 -0.451 1.769
C -1.645 -0.930 0.631
C -2.002 0.217 -0.307
C -0.733 0.809 -0.920
C -0.181 1.967 -0.296
C 1.040 2.472 -0.781
C 1.636 1.914 -1.891
C 1.040 0.756 -2.489
C -0.132 0.227 -1.948
H 1.099 -4.829 2.834
H 1.480 -0.544 0.725
H 1.155 -0.006 3.083
H -2.552 -1.398 1.043
H -1.087 -1.701 0.127
H -2.631 -0.191 -1.078
H -2.566 0.951 0.249
H -0.644 2.432 0.555
H 1.462 3.361 -0.311
H 2.550 2.303 -2.232
H 1.527 0.333 -3.344
H -0.555 -0.648 -2.469
10. Forest
11. Olive
What follows is calculated results that someone left in the article.
'''
## Conformers, calculated (gas phase, atoms numbered as in the SMILES, hydrogens last, ±0.4 kJ/mol)

### C[Si](C)(C)[C@@]12C[C@@H](NN)[C@H]([N+](=O)[O-])CC[C@H]1CCCO2

{"conformer": "1", "shape": "C1-Si2-C5-C6 76°; C6-C7-N8-N9 65°; C7-N8-N9-H34 94°; C7-C10-N11-O12 110°; Si2 on C5 axial; C6 on C5 equatorial; C15 on C16 equatorial", "energy_above_the_lowest_kj_per_mol": 0.0}
{"conformer": "2", "shape": "C1-Si2-C5-C6 73°; C6-C7-N8-N9 51°; C7-N8-N9-H34 -96°; C7-C10-N11-O12 119°; Si2 on C5 axial; C6 on C5 equatorial; C15 on C16 equatorial", "energy_above_the_lowest_kj_per_mol": 5.1}
{"conformer": "3", "shape": "C1-Si2-C5-C6 -44°; C6-C7-N8-N9 57°; C7-N8-N9-H34 138°; C7-C10-N11-O12 113°; Si2 on C5 axial; C6 on C5 equatorial; C15 on C16 equatorial", "energy_above_the_lowest_kj_per_mol": 6.5}
{"conformer": "4", "shape": "C1-Si2-C5-C6 -41°; C6-C7-N8-N9 52°; C7-N8-N9-H34 86°; C7-C10-N11-O12 110°; Si2 on C5 axial; C6 on C5 equatorial; C15 on C16 equatorial", "energy_above_the_lowest_kj_per_mol": 8.3}
{"conformer": "5", "shape": "C1-Si2-C5-C6 -74°; C6-C7-N8-N9 -176°; C7-N8-N9-H34 81°; C7-C10-N11-O12 -27°", "energy_above_the_lowest_kj_per_mol": 13.3}

### C[Si](C)(C)[C@@]12C[C@@H](NN)CCC[C@@H]1CO2

{"conformer": "1", "shape": "C1-Si2-C5-C6 45°; C6-C7-N8-N9 -70°; C7-N8-N9-H29 -83°", "energy_above_the_lowest_kj_per_mol": 0.0}
{"conformer": "2", "shape": "C1-Si2-C5-C6 51°; C6-C7-N8-N9 -76°; C7-N8-N9-H29 -25°", "energy_above_the_lowest_kj_per_mol": 0.4}
{"conformer": "3", "shape": "C1-Si2-C5-C6 52°; C6-C7-N8-N9 -169°; C7-N8-N9-H29 31°", "energy_above_the_lowest_kj_per_mol": 3.3}
{"conformer": "4", "shape": "C1-Si2-C5-C6 51°; C6-C7-N8-N9 -72°; C7-N8-N9-H29 160°", "energy_above_the_lowest_kj_per_mol": 6.5}
{"conformer": "5", "shape": "C1-Si2-C5-C6 -70°; C6-C7-N8-N9 53°; C7-N8-N9-H29 153°", "energy_above_the_lowest_kj_per_mol": 7.1}

### C[Si](C)(C)[C@@]12C[C@@H](NN)CCC[C@H]1CO2

{"conformer": "1", "shape": "C1-Si2-C5-C6 179°; C6-C7-N8-N9 -158°; C7-N8-N9-H29 -89°", "energy_above_the_lowest_kj_per_mol": 0.0}
{"conformer": "2", "shape": "C1-Si2-C5-C6 61°; C6-C7-N8-N9 -162°; C7-N8-N9-H29 86°", "energy_above_the_lowest_kj_per_mol": 1.0}
{"conformer": "3", "shape": "C1-Si2-C5-C6 179°; C6-C7-N8-N9 73°; C7-N8-N9-H29 88°", "energy_above_the_lowest_kj_per_mol": 4.5}
{"conformer": "4", "shape": "C1-Si2-C5-C6 -57°; C6-C7-N8-N9 -169°; C7-N8-N9-H29 86°", "energy_above_the_lowest_kj_per_mol": 4.8}
{"conformer": "5", "shape": "C1-Si2-C5-C6 177°; C6-C7-N8-N9 -53°; C7-N8-N9-H29 -84°", "energy_above_the_lowest_kj_per_mol": 5.6}

### C[Si](C)(C)[C@@]12C[C@H](NN)CCC[C@H]1CO2

{"conformer": "1", "shape": "C1-Si2-C5-C6 53°; C6-C7-N8-N9 69°; C7-N8-N9-H29 -88°", "energy_above_the_lowest_kj_per_mol": 0.0}
{"conformer": "2", "shape": "C1-Si2-C5-C6 -67°; C6-C7-N8-N9 161°; C7-N8-N9-H29 154°", "energy_above_the_lowest_kj_per_mol": 0.5}
{"conformer": "3", "shape": "C1-Si2-C5-C6 171°; C6-C7-N8-N9 173°; C7-N8-N9-H29 93°", "energy_above_the_lowest_kj_per_mol": 2.4}
{"conformer": "4", "shape": "C1-Si2-C5-C6 49°; C6-C7-N8-N9 69°; C7-N8-N9-H29 90°", "energy_above_the_lowest_kj_per_mol": 3.1}
{"conformer": "5", "shape": "C1-Si2-C5-C6 52°; C6-C7-N8-N9 60°; C7-N8-N9-H29 -34°", "energy_above_the_lowest_kj_per_mol": 4.0}

### C[Si](C)(C)[C@@]12CCC[C@@H](B(O)O)[C@H]1[C@@H](Cl)CCC[C@@H]2C=O
'''
-- end --
12. Gold
13. Burnt Orange
14. Chocolate
15. Tomato
16. Rust
17. Rose
18. Mauve
19. Indigo Brown
20. Yam
Aelia Jewels:
01. China Doll
02. Raspberry
03. Orchid
04. Boysenberry
05. Mist
06. Coastal
07. Saltwater
08. Tourmaline
09. Savoury
10. English Ivy
11. Botanical
12. Pistachio
13. Cayenno
14. Dutch
15. Saffron
16. Ginger
17. Goldmine
18. Riptide
19. Blackberry
20. Black Plum
21. Deep Olive
22. Nightshade
23. Ultraviolet
24. Expresso
25. Summer Skin
26. Slate
Aelia Lonesome:
____________
Electron affinities of radicals, computed (gas phase, 298.15 K, machine-learned potential, ±0.02 eV)

radical	anion	electron affinity (eV)
O=C[C]1CC(=O)NC1=O	O=C[C-]1CC(=O)NC1=O	3.199
O=CC1[CH]C(=O)NC1=O	O=CC1[CH-]C(=O)NC1=O	2.476
O=CC1CC(=O)[N]C1=O	O=CC1CC(=O)[N-]C1=O	4.426


Calculated conformers (gas phase, atoms numbered as in the SMILES, hydrogens last, ±0.4 kJ/mol):

OCCC/C=C/Br

| conformer | shape | ΔE (kJ/mol) |
| --- | --- | --- |
| 1 | H8-O1-C2-C3 178°; O1-C2-C3-C4 -60°; C2-C3-C4-C5 -64°; C3-C4-C5-C6 115° | 0.0 |
| 2 | H8-O1-C2-C3 -65°; O1-C2-C3-C4 75°; C2-C3-C4-C5 -63°; C3-C4-C5-C6 120° | 2.4 |
| 3 | H8-O1-C2-C3 180°; O1-C2-C3-C4 61°; C2-C3-C4-C5 177°; C3-C4-C5-C6 117° | 2.5 |
| 4 | H8-O1-C2-C3 178°; O1-C2-C3-C4 -62°; C2-C3-C4-C5 179°; C3-C4-C5-C6 118° | 2.5 |
| 5 | H8-O1-C2-C3 66°; O1-C2-C3-C4 61°; C2-C3-C4-C5 180°; C3-C4-C5-C6 118° | 3.6 |

OCCC/C=C\Br

| conformer | shape | ΔE (kJ/mol) |
| --- | --- | --- |
| 1 | H8-O1-C2-C3 81°; O1-C2-C3-C4 -64°; C2-C3-C4-C5 -66°; C3-C4-C5-C6 107° | 0.0 |
| 2 | H8-O1-C2-C3 66°; O1-C2-C3-C4 -74°; C2-C3-C4-C5 66°; C3-C4-C5-C6 -119° | 5.5 |
| 3 | H8-O1-C2-C3 177°; O1-C2-C3-C4 -63°; C2-C3-C4-C5 178°; C3-C4-C5-C6 109° | 5.6 |
| 4 | H8-O1-C2-C3 176°; O1-C2-C3-C4 56°; C2-C3-C4-C5 56°; C3-C4-C5-C6 92° | 5.9 |
| 5 | H8-O1-C2-C3 -179°; O1-C2-C3-C4 179°; C2-C3-C4-C5 -67°; C3-C4-C5-C6 111° | 6.7 |

CC(C)C[SiH2][N+](=O)[O-]

| conformer | shape | ΔE (kJ/mol) |
| --- | --- | --- |
| 1 | C1-C2-C4-Si5 -58°; C2-C4-Si5-N6 -46°; C4-Si5-N6-O7 118° | 0.0 |
| 2 | C1-C2-C4-Si5 -179°; C2-C4-Si5-N6 -80°; C4-Si5-N6-O7 -48° | 0.1 |
| 3 | C1-C2-C4-Si5 -71°; C2-C4-Si5-N6 -78°; C4-Si5-N6-O7 135° | 2.1 |
| 4 | C1-C2-C4-Si5 179°; C2-C4-Si5-N6 -161°; C4-Si5-N6-O7 50° | 3.0 |
| 5 | C1-C2-C4-Si5 62°; C2-C4-Si5-N6 180°; C4-Si5-N6-O7 89° | 6.0 |

CC(=O)OC(=O)C[Si](C)(C)C

| conformer | shape | ΔE (kJ/mol) |
| --- | --- | --- |
| 1 | C1-C2-O4-C5 36°; C2-O4-C5-O6 12°; O4-C5-C7-Si8 92°; C5-C7-Si8-C9 -175° | 0.0 |
| 2 | C1-C2-O4-C5 -38°; C2-O4-C5-O6 -13°; O4-C5-C7-Si8 -91°; C5-C7-Si8-C9 59° | 0.0 |
| 3 | C1-C2-O4-C5 171°; C2-O4-C5-O6 147°; O4-C5-C7-Si8 108°; C5-C7-Si8-C9 -12° | 0.1 |
| 4 | C1-C2-O4-C5 173°; C2-O4-C5-O6 155°; O4-C5-C7-Si8 103°; C5-C7-Si8-C9 100° | 0.2 |
____________
(end of the data)
Charcoal and Cream
Aelia Retro:
01. Dark Pink
02. Tealish Blue
03. Lemon Yellow
04. Yellow Green
05. Coral
06. Sage
07. Mint
08. Peach
09. Butter Yellow
10. Blue
11. Pink
12. Red
13. Green
14. Dark Mint
15. Light Purple
16. Dark Purple
17. Light Orange
18. Pumpkin
Pooklet Naturals:
01. Dynamite
02. Depth Charge
03. Incediary
04. Explosive
05. Shrapnel
06. Safety Fuse
07. Volatile
08. Pyrotechnic
09. Landmine
10. Fission
11. Grenade
12. Comburent
13. Flashpowder
14. Brisance
15. Primer
16. Moltov
17. Pipebomb
18. Mailbomb
19. Timebomb
*Extra- AlmightyHat's Smokebomb*
Pooklet Unnaturals:
20. Mint Hangfire
21. Teal Shockwave
22. Blue Napalm
23. Medium Blue Cannonball
24. Purple Blue HMX
25. Medium Purple Blasting Agent
26. Purple Toxicity
27. Purple Pink After Burner
28. Candyfloss Guncotton
29. Pink Unstable
30. Red Pink Atomic
31. Red Flammable
32. Orange C-4
33. Tangerine C-3
34. Yellow Nuclear
35. Green Yellow Torpedo
36. Green Nitroglycerin
37. Medium Green Noxious
38. Dark Green Fulminant
39. Dark Blue Hazardous
40. Dark Purple Detonator
41. Dark Magenta Combustible
42. Dark Red TNT
Aelia Autumn ~
Aelia Jewels ~
Aelia Lonesome ~
Aelia Retro ~
CuriousB ~
Pooklet Naturals ~
Pooklet Unnaturals ~
All 7 sets in one .rar ~
* Compressorized for your convenience *
* Mesh included in all .rar files *
* NOT binned (Don't know how to I'm afraid) *
* If you have any problem with the files, please let me know. They've all got rather long names, but better you know everything than nothing :) *
Pooklet, Aelia and CuriousB for the colours/textures
The person who gave me the hair textures with colours on them (LOST THE LINK, but please tell me and I'll add your name to the list :) Sorry!)
Coolsims for the original hair